The celebration of International Women’s Day is a forward-thinking, progressive recognition of the power and value of women in all spheres of society–domestic and public. This year, the theme is asking women and men to “Choose to Challenge” gender bias and stereotypes whenever and wherever they are encountered.

What follows is numbers from a calculation that someone left in the article.
+++
Reaction energies (calculated, gas phase, 298.15 K, from a machine-learned potential, ±0.02 eV)

reaction: type; heat of reaction (eV)
CC(=S)OCCO + methane, C → ethane, CC + OCCOC=S: exchange of groups with methane; 0.388
CC(=S)OCCO + chlorine, ClCl → CC(=S)OC(Cl)CO + hydrogen chloride, Cl: chlorination of a saturated carbon; -1.283
CC(=S)OCCl + methane, C → ethane, CC + S=COCCl: exchange of groups with methane; 0.409
CC(=S)OCCl + chlorine, ClCl → CC(=S)OC(Cl)Cl + hydrogen chloride, Cl: chlorination of a saturated carbon; -1.096
CC(=S)OCN(C)C + methane, C → ethane, CC + CN(C)COC=S: exchange of groups with methane; 0.384
CC(=S)OCN(C)C + chlorine, ClCl → CC(=S)OC(Cl)N(C)C + hydrogen chloride, Cl: chlorination of a saturated carbon; -1.342
CC(=S)OCP(C)C + chlorine, ClCl → CP(C)COC(=S)CCl + hydrogen chloride, Cl: chlorination of a saturated carbon; -1.074
CC(=S)OCP(C)C + chlorine, ClCl → CC(=S)OC(Cl)P(C)C + hydrogen chloride, Cl: chlorination of a saturated carbon; -1.244
CC(=S)OC[SiH3] + chlorine, ClCl → [SiH3]COC(=S)CCl + hydrogen chloride, Cl: chlorination of a saturated carbon; -1.035
CC(=S)OC[SiH3] + chlorine, ClCl → CC(=S)OC([SiH3])Cl + hydrogen chloride, Cl: chlorination of a saturated carbon; -1.222
CCOC(=S)CC(F)F + methane, C → CCOC(=S)CC + FCF: exchange of groups with methane; 0.334
CCOC(=S)CC(F)F + chlorine, ClCl → CC(Cl)OC(=S)CC(F)F + hydrogen chloride, Cl: chlorination of a saturated carbon; -1.270
CCOC(=S)CCCO → C=CCC(=S)OCC + water, O: loss of water; 0.472
CCOC(=S)CCCO + methane, C → ethane, CC + COC(=S)CCCO: exchange of groups with methane; 0.287
CCOC(=S)CSC + chlorine, ClCl → CSCC(=S)OC(C)Cl + hydrogen chloride, Cl: chlorination of a saturated carbon; -1.258
CCOC(=S)CSC + methane, C → CCOC=S + CCSC: exchange of groups with methane; 0.372
+++
Springing from the feminists (also called suffragettes–who sought voting rights, better pay, and shorter working hours–sound familiar?) of the United States, who organized a National Women’s Day in 1908, the first International Women’s Day was celebrated in 1911, the same month that the infamous Triangle Shirtwaist Factory Fire killed 140 women working in sub-standard and unsafe conditions. That legacy resonates with me. I work with textiles almost every day, and when I do I think am grateful that I do this out of choice. When I (rarely) buy new clothes, I try to understand the conditions under which they are made, to choose to support collectives like Novica and A Cultural Cloth that help artists (mostly women) who then build up their homes and home communities.
Now both a grassroots celebration in dozens of countries and a celebration under the aegis of the United Nations, International Women’s Day is, each March 8, an occasion for honoring the collective accomplishments of generations of women and a reminder that our vigilance, valor, and voices are needed to prevent erosion of modern gains and to extend protections at home and abroad, thinking and acting locally and globally.
Until I was in my late twenties, I was unaware of this annual celebration. Then, in early March of 1987, Tim and I took a trip to Italy. We drove to Florence from Nice on March 8, a cool and sunny Saturday. After checking into our hotel, the Helvetia & Bristol in the heart of the city, we set out on foot to explore. It was a memorable day soaking up history, arts, monuments, and vistas, tasting the incomparable Tuscan cuisine, and hearing Italian phrases and even songs float on the early spring air all around us. One highlight was, at first, a complete mystery. Men handed me small sprigs of mimosa. Everywhere we looked, women had were carrying these bright yellow blossoms or wearing them pinned on their lapels.
As a visible, tangible, and fragrant way to mark International Women’s Day. On March 8, 1987, it was those small gifts of ephemeral flowers that caught our attention. Not long after, however, Tim and I began to learn about the importance of women’s education, of how it catalyzes progress in communities, as well as in individual lives. Since then, we have been grateful to be able to support the education of two young girls (now women) whom we never met directly, one in Ethiopia, one in Tanzania, one through an organization headquartered in Minnesota, Operation Bookstrap Africa, and the other through the auspices of the Christian Children’s Fund. I know that you, too, have made these kinds of life-changing gifts, and I think today is a fitting day to be glad for the ways we have been able to help other people through our lives and our gifts.
Some years back, a friend gifted me with these fabulous socks.

Fittingly, the last time I visited with my twenty-something daughter, whose passions for healing the planet and addressing food insecurity inspire Tim and me every day, she was the one wearing the socks.
Today, I renew my commitment to honor and support the contributions of other women and men in my own life, and especially to stand by my strong-minded, open-hearted daughter in all the choices she makes in work and life.

Thank you for reading this! LESLIE
So glad!
I’m in, too! Wonderful post.
The article is interrupted here by numbers from a calculation:
# Acidities, computed (isolated molecules, 298.15 K, ±0.6 kcal/mol)

## COC(=O)CNS(=O)(=O)c1cccc(C(C)=O)c1

ion formed: atom | deprotonation enthalpy (kcal/mol)
COC(=O)C[N-]S(=O)(=O)c1cccc(C(C)=O)c1: N | 335.6
COC(=O)[CH-]NS(=O)(=O)c1cccc(C(C)=O)c1: C | 344.6
[CH2-]C(=O)c1cccc(S(=O)(=O)NCC(=O)OC)c1: C | 350.7

## NCc1cccc(CO)c1

NCc1cccc(C[O-])c1: O | 367.1
[NH-]Cc1cccc(CO)c1: N | 387.8

## OB(O)C=CC=NBr

[O-]B(O)C=CC=NBr: O | 341.7

## C#Cc1cccc(C(=O)Cc2ccccc2)c1

C#Cc1cccc(C(=O)[CH-]c2ccccc2)c1: C | 342.4
[C-]#Cc1cccc(C(=O)Cc2ccccc2)c1: C | 365.3

## CC(=O)NCNS(=O)(=O)c1cccc(CO)c1

CC(=O)NC[N-]S(=O)(=O)c1cccc(CO)c1: N | 330.3
CC(=O)[N-]CNS(=O)(=O)c1cccc(CO)c1: N | 334.0
[CH2-]C(=O)NCNS(=O)(=O)c1cccc(CO)c1: C | 351.0
CC(=O)NCNS(=O)(=O)c1cccc(C[O-])c1: O | 359.1

## OCCC1CCCC1Oc1cnn[nH]1

OCCC1CCCC1Oc1cnn[n-]1: N | 335.8

## Cc1cc(S(=O)(=O)C2CCCCC2)ccc1C(N)=O

Cc1cc(S(=O)(=O)C2CCCCC2)ccc1C([NH-])=O: N | 345.9
Cc1cc(S(=O)(=O)[C-]2CCCCC2)ccc1C(N)=O: C | 360.6

## COC(=O)COC=CN(C)C

COC(=O)[CH-]OC=CN(C)C: C | 368.2

## CCc1ccnc(CN)n1

CCc1ccnc(C[NH-])n1: N | 390.8

## CC(C)CSc1cc(O)c[nH]1

CC(C)CSc1cc(O)c[n-]1: N | 349.3
CC(C)CSc1cc([O-])c[nH]1: O | 355.7
-- end --
Hi Jan,
[calculated results, not part of this piece]
<<<
Tautomeric equilibria (calculated, isolated molecules, 298.15 K, ±1.4 to 4 kJ/mol)

| tautomer A | tautomer B | ΔH (A to B) (kJ/mol) | ΔG (A to B) (kJ/mol) |
| --- | --- | --- | --- |
| CC(=O)OCCCCCS | C=C(O)OCCCCCS | 111 | 109 |
| C#CCSCC=O | C#CCSC=CO | 21 | 21 |
| COC(=O)C1CCC(SC)C1 | COC(O)=C1CCC(SC)C1 | 114 | 107 |
| CN(c1ccc2n[nH]nc2c1)C1(C(Cl)OC(=O)O)CCNS1 | CN(c1ccc2[nH]nnc2c1)C1(C(Cl)OC(=O)O)CCNS1 | 9 | 9 |
| CN(c1ccc2n[nH]nc2c1)C1(C(Cl)OC(=O)O)CCNS1 | CN(c1ccc2nn[nH]c2c1)C1(C(Cl)OC(=O)O)CCNS1 | 2 | 3 |
| Nc1ccc(C2=CC3CCC2C3)cc1 | Nc1ccc(C2=C3CCC(C3)C2)cc1 | 182 | 182 |
| Nc1ccc(C2=CC3CCC2C3)cc1 | N=C1C=CC(=C2CC3CCC2C3)C=C1 | 53 | 55 |
| O=C(CCl)C(O)c1ccccc1 | OC(CCl)=C(O)c1ccccc1 | 17 | 18 |
| O=C(CCl)C(O)c1ccccc1 | O=C(c1ccccc1)C(O)CCl | -15 | -13 |
| O=C(CCl)C(O)c1ccccc1 | OC(=CCl)C(O)c1ccccc1 | 34 | 35 |
| S=CCc1ccco1 | SC=Cc1ccco1 | -22 | -21 |
| ON=Cc1cocc1CF | O=NCc1cocc1CF | 77 | 75 |
>>>
The piece goes on here.
If you have time, take a look at the post online–just realized that some key vintage photos were left out, and you knew me back in the 1980s, so you will recognize that much younger woman!
Thanks, as always, for your kind feedback!